Copy the lines further down exactly.

~~~
# Crystal structures (computed, ±0.03 eV per atom)

SrNiLaO4
Space group I4mm (No. 107), 14 atoms in the conventional cell
Cell: a = 3.821 Å, c = 12.244 Å
Sr ×2 at 0.0000 0.0000 0.6393
La ×2 at 0.5000 0.5000 0.8612
Ni ×2 at 0.5000 0.5000 0.5034
O ×2 at 0.0000 0.0000 0.8396
O ×2 at 0.5000 0.5000 0.6668
O ×4 at 0.0000 0.5000 0.9949
Volume 89.4 Å³ per formula unit, formation energy -18.76 eV per formula unit
Same arrangement of atoms: SrNdMnO4, CaCoNdO4, SrNdCrO4, SrCaMnO4

SrNiLaTaO6
Space group F-43m (No. 216), 40 atoms in the conventional cell
Cell: a = 7.907 Å
Sr ×4 at 0.0000 0.5000 0.0000
La ×4 at 0.0000 0.0000 0.0000
Ta ×4 at 0.2500 0.7500 0.7500
Ni ×4 at 0.7500 0.2500 0.2500
O ×24 at 0.0028 0.7500 0.7500
Volume 123.6 Å³ per formula unit, formation energy -30.19 eV per formula unit
Same arrangement of atoms: KBiVWO6, KCaTbFeO6, BaPrFeSnO6, NaEuZrTiO6

TlSr2Ni2La2O9
Space group Fmm2 (No. 42), 64 atoms in the conventional cell
Cell: a = 5.339 Å, b = 29.646 Å, c = 5.386 Å
Sr ×8 at 0.5000 0.9168 0.0029
La ×8 at 0.5000 0.7987 0.0016
Tl ×4 at 0.0000 0.5000 0.5402
Ni ×8 at 0.0000 0.8560 0.0013
O ×4 at 0.0000 0.5000 0.9610
O ×8 at 0.0000 0.7826 0.0013
O ×8 at 0.0000 0.9307 0.9899
O ×16 at 0.7496 0.8539 0.7517
Volume 213.1 Å³ per formula unit, formation energy -39.20 eV per formula unit

NiLa2Ti3O10
Space group I-4m2 (No. 119), 32 atoms in the conventional cell
Cell: a = 3.866 Å, c = 25.238 Å
La ×4 at 0.0000 0.5000 0.3340
Ti ×4 at 0.0000 0.5000 0.5867
Ti ×2 at 0.5000 0.0000 0.2500
Ni ×2 at 0.0000 0.0000 0.5000
O ×4 at 0.0000 0.5000 0.6745
O ×4 at 0.0000 0.5000 0.5174
O ×4 at 0.0000 0.0000 0.5978
O ×4 at 0.5000 0.5000 0.6053
O ×4 at 0.0000 0.0000 0.7486
Volume 188.6 Å³ per formula unit, formation energy -51.41 eV per formula unit
Same arrangement of atoms: CuLa2Ti3O10

NiLaTiO4
Space group P4/nmm (No. 129), 14 atoms in the conventional cell, origin choice 2
Cell: a = 3.823 Å, c = 11.733 Å
La ×2 at 0.7500 0.7500 0.1206
Ti ×2 at 0.7500 0.7500 0.7055
Ni ×2 at 0.2500 0.7500 0.5000
O ×2 at 0.7500 0.7500 0.9180
O ×2 at 0.7500 0.7500 0.5479
O ×4 at 0.7500 0.2500 0.7429
Volume 85.7 Å³ per formula unit, formation energy -19.56 eV per formula unit
Same arrangement of atoms: LiNdTiO4, LiLaTiO4

Ni3La4WO12
Space group P4/mmm (No. 123), 20 atoms in the conventional cell
Cell: a = 5.483 Å, c = 7.963 Å
La ×4 at 0.5000 0.0000 0.7205
Ni ×1 at 0.0000 0.0000 0.0000
Ni ×1 at 0.5000 0.5000 0.5000
Ni ×1 at 0.0000 0.0000 0.5000
W ×1 at 0.5000 0.5000 0.0000
O ×2 at 0.0000 0.0000 0.7518
O ×2 at 0.5000 0.5000 0.2427
O ×4 at 0.7481 0.7481 0.5000
O ×4 at 0.2578 0.2578 0.0000
Volume 239.4 Å³ per formula unit, formation energy -53.79 eV per formula unit
Same arrangement of atoms: Ni3La4ReO12, Ni3La4MoO12

* * *

# Relaxed crystal structures (computed, from a machine-learned potential, ±0.03 eV/atom)

### CaAl2Si2O10
Space group P2_1/m (No. 11), 30 atoms in the conventional cell
Cell: a = 4.706 Å, b = 13.842 Å, c = 5.102 Å, β = 102.44 °
Ca ×2 at 0.0960 0.2500 0.6968; neighbours 8 O at 2.23–2.90 Å
Al ×2 at 0.0000 0.5000 0.5000; neighbours 6 O at 1.77–2.09 Å
Al ×2 at 0.5000 0.5000 0.0000; neighbours 6 O at 1.80–1.98 Å
Si ×4 at 0.6144 0.6583 0.7214; neighbours 5 O at 1.66–1.90 Å, 1 Si at 2.54 Å
O ×2 at 0.1558 0.2500 0.1426; neighbours 2 Si at 1.71 Å, 2 Ca at 2.23–2.90 Å
O ×4 at 0.5354 0.6291 0.0166; neighbours 1 Si at 1.68 Å, 1 Al at 1.80 Å, 1 Ca at 2.62 Å
O ×4 at 0.8543 0.8858 0.5575; neighbours 1 Si at 1.66 Å, 1 Al at 1.77 Å, 1 Ca at 2.32 Å
~~~

# Crystal structures (computed, ±0.03 eV per atom)

SrNiLaO4
Space group I4mm (No. 107), 14 atoms in the conventional cell
Cell: a = 3.821 Å, c = 12.244 Å
Sr ×2 at 0.0000 0.0000 0.6393
La ×2 at 0.5000 0.5000 0.8612
Ni ×2 at 0.5000 0.5000 0.5034
O ×2 at 0.0000 0.0000 0.8396
O ×2 at 0.5000 0.5000 0.6668
O ×4 at 0.0000 0.5000 0.9949
Volume 89.4 Å³ per formula unit, formation energy -18.76 eV per formula unit
Same arrangement of atoms: SrNdMnO4, CaCoNdO4, SrNdCrO4, SrCaMnO4

SrNiLaTaO6
Space group F-43m (No. 216), 40 atoms in the conventional cell
Cell: a = 7.907 Å
Sr ×4 at 0.0000 0.5000 0.0000
La ×4 at 0.0000 0.0000 0.0000
Ta ×4 at 0.2500 0.7500 0.7500
Ni ×4 at 0.7500 0.2500 0.2500
O ×24 at 0.0028 0.7500 0.7500
Volume 123.6 Å³ per formula unit, formation energy -30.19 eV per formula unit
Same arrangement of atoms: KBiVWO6, KCaTbFeO6, BaPrFeSnO6, NaEuZrTiO6

TlSr2Ni2La2O9
Space group Fmm2 (No. 42), 64 atoms in the conventional cell
Cell: a = 5.339 Å, b = 29.646 Å, c = 5.386 Å
Sr ×8 at 0.5000 0.9168 0.0029
La ×8 at 0.5000 0.7987 0.0016
Tl ×4 at 0.0000 0.5000 0.5402
Ni ×8 at 0.0000 0.8560 0.0013
O ×4 at 0.0000 0.5000 0.9610
O ×8 at 0.0000 0.7826 0.0013
O ×8 at 0.0000 0.9307 0.9899
O ×16 at 0.7496 0.8539 0.7517
Volume 213.1 Å³ per formula unit, formation energy -39.20 eV per formula unit

NiLa2Ti3O10
Space group I-4m2 (No. 119), 32 atoms in the conventional cell
Cell: a = 3.866 Å, c = 25.238 Å
La ×4 at 0.0000 0.5000 0.3340
Ti ×4 at 0.0000 0.5000 0.5867
Ti ×2 at 0.5000 0.0000 0.2500
Ni ×2 at 0.0000 0.0000 0.5000
O ×4 at 0.0000 0.5000 0.6745
O ×4 at 0.0000 0.5000 0.5174
O ×4 at 0.0000 0.0000 0.5978
O ×4 at 0.5000 0.5000 0.6053
O ×4 at 0.0000 0.0000 0.7486
Volume 188.6 Å³ per formula unit, formation energy -51.41 eV per formula unit
Same arrangement of atoms: CuLa2Ti3O10

NiLaTiO4
Space group P4/nmm (No. 129), 14 atoms in the conventional cell, origin choice 2
Cell: a = 3.823 Å, c = 11.733 Å
La ×2 at 0.7500 0.7500 0.1206
Ti ×2 at 0.7500 0.7500 0.7055
Ni ×2 at 0.2500 0.7500 0.5000
O ×2 at 0.7500 0.7500 0.9180
O ×2 at 0.7500 0.7500 0.5479
O ×4 at 0.7500 0.2500 0.7429
Volume 85.7 Å³ per formula unit, formation energy -19.56 eV per formula unit
Same arrangement of atoms: LiNdTiO4, LiLaTiO4

Ni3La4WO12
Space group P4/mmm (No. 123), 20 atoms in the conventional cell
Cell: a = 5.483 Å, c = 7.963 Å
La ×4 at 0.5000 0.0000 0.7205
Ni ×1 at 0.0000 0.0000 0.0000
Ni ×1 at 0.5000 0.5000 0.5000
Ni ×1 at 0.0000 0.0000 0.5000
W ×1 at 0.5000 0.5000 0.0000
O ×2 at 0.0000 0.0000 0.7518
O ×2 at 0.5000 0.5000 0.2427
O ×4 at 0.7481 0.7481 0.5000
O ×4 at 0.2578 0.2578 0.0000
Volume 239.4 Å³ per formula unit, formation energy -53.79 eV per formula unit
Same arrangement of atoms: Ni3La4ReO12, Ni3La4MoO12

* * *

# Relaxed crystal structures (computed, from a machine-learned potential, ±0.03 eV/atom)

### CaAl2Si2O10
Space group P2_1/m (No. 11), 30 atoms in the conventional cell
Cell: a = 4.706 Å, b = 13.842 Å, c = 5.102 Å, β = 102.44 °
Ca ×2 at 0.0960 0.2500 0.6968; neighbours 8 O at 2.23–2.90 Å
Al ×2 at 0.0000 0.5000 0.5000; neighbours 6 O at 1.77–2.09 Å
Al ×2 at 0.5000 0.5000 0.0000; neighbours 6 O at 1.80–1.98 Å
Si ×4 at 0.6144 0.6583 0.7214; neighbours 5 O at 1.66–1.90 Å, 1 Si at 2.54 Å
O ×2 at 0.1558 0.2500 0.1426; neighbours 2 Si at 1.71 Å, 2 Ca at 2.23–2.90 Å
O ×4 at 0.5354 0.6291 0.0166; neighbours 1 Si at 1.68 Å, 1 Al at 1.80 Å, 1 Ca at 2.62 Å
O ×4 at 0.8543 0.8858 0.5575; neighbours 1 Si at 1.66 Å, 1 Al at 1.77 Å, 1 Ca at 2.32 Å